[To do]
Copy the lines further on exactly.

[Input]
+++
Reaction energies between solids at 0 K (computed)

4 YN + 3 ZrO2 → 2 Y2O3 + Zr3N4   -198 ± 60 kJ/mol
Rb2S + CaSe → Rb2Se + CaS   -39 ± 14 kJ/mol
2 MgBr2 + ZrCl4 → 2 MgCl2 + ZrBr4   28 ± 8 kJ/mol
4 ScBr3 + 3 ZrSe2 → 2 Sc2Se3 + 3 ZrBr4   174 ± 70 kJ/mol
Li2Te + K2Se → Li2Se + K2Te   -45 ± 17 kJ/mol
3 Ag2S + Ga2O3 → 3 Ag2O + Ga2S3   665 ± 30 kJ/mol
Na2S + SrSe → Na2Se + SrS   -16 ± 14 kJ/mol
3 CdCl2 + 2 LaF3 → 3 CdF2 + 2 LaCl3   365 ± 12 kJ/mol
AlBr3 + LaF3 → AlF3 + LaBr3   -178 ± 6 kJ/mol
2 K3N + 3 SrSe → 3 K2Se + Sr3N2   -391 ± 50 kJ/mol

* * *

2 YN + Gd2O3 ⟶ Y2O3 + 2 GdN   −4 ± 7 kcal/mol
3 Li2Te + Sc2Se3 ⟶ 3 Li2Se + Sc2Te3   10 ± 10 kcal/mol
2 CaSe + HfTe2 ⟶ 2 CaTe + HfSe2   1 ± 5 kcal/mol

* * *

Polymorphs of YN3O14 (±12 kJ/mol)

1) P-1, 244.8 Å³ per formula unit, energy above the lowest 3.9 kJ/mol
   Y: 9 O at 2.32–2.57 Å
   N: 3 O at 1.19–1.32 Å
   O: 0 to 1 N at 1.19–1.32 Å, 0 to 2 Y at 2.32–2.57 Å, 0 to 2 O at 1.21–1.29 Å
2) P-1, 240.1 Å³ per formula unit, energy above the lowest 0.0 kJ/mol
   Y: 9 O at 2.32–2.54 Å
   N: 3 O at 1.19–1.32 Å
   O: 0 to 1 N at 1.19–1.32 Å, 0 to 2 Y at 2.32–2.54 Å, 0 to 2 O at 1.21–1.29 Å

* * *

Polymorphs of YNO4 (±4 kJ/mol)

1) Aem2, 73.0 Å³ per formula unit, energy above the lowest 17.3 kJ/mol; a = 9.722 Å, b = 5.409 Å, c = 5.555 Å
   Y (0.116, 0.750, 0.046): 8 O at 2.21–2.54 Å
   N (0.660, 0.750, 0.912): 3 O at 1.19–1.29 Å
   O (0.000, 0.500, 0.788): 4 Y at 2.21–2.27 Å
   O (0.556, 0.750, 0.026): 1 N at 1.19 Å
   O (0.279, 0.449, 0.843): 1 N at 1.29 Å, 2 Y at 2.53 Å
2) Pcca, 69.2 Å³ per formula unit, energy above the lowest 0.0 kJ/mol; a = 5.438 Å, b = 9.356 Å, c = 5.439 Å
   Y (0.000, 0.380, 0.750): 8 O at 2.19–2.56 Å
   N (0.000, 0.850, 0.750): 3 O at 1.19–1.29 Å
   O (0.000, 0.977, 0.750): 1 N at 1.19 Å
   O (0.142, 0.777, 0.608): 1 N at 1.29 Å, 2 Y at 2.56 Å
   O (0.250, 0.500, 0.490): 4 Y at 2.19–2.26 Å

-----

Relaxed crystal structures (calculated, from a machine-learned potential, ±0.03 eV/atom)

Zr2SO3
Space group Amm2 (No. 38), 12 atoms in the conventional cell
Cell: a = 3.607 Å, b = 3.618 Å, c = 11.434 Å
Zr ×2 at 0.5000 0.0000 0.5270; neighbours 5 O at 2.13–2.30 Å, 4 S at 2.76 Å
Zr ×2 at 0.0000 0.0000 0.8075; neighbours 6 O at 2.09–2.27 Å, 2 S at 2.81 Å
S ×2 at 0.0000 0.5000 0.6192; neighbours 6 Zr at 2.76–2.81 Å
O ×2 at 0.5000 0.5000 0.4283; neighbours 4 Zr at 2.13–2.27 Å
O ×2 at 0.0000 0.5000 0.9015; neighbours 4 Zr at 2.10–2.30 Å
O ×2 at 0.5000 0.0000 0.7159; neighbours 3 Zr at 2.09–2.16 Å
Volume 74.6 Å³ per formula unit, formation energy -3.187 eV/atom

Sb6O13
Space group P2_1 (No. 4), 38 atoms in the conventional cell
Cell: a = 7.302 Å, b = 7.297 Å, c = 10.172 Å, β = 91.21 °
Sb ×2 at 0.2624 0.0331 0.7868; neighbours 4 O at 1.95–2.36 Å
Sb ×2 at 0.0549 0.7694 0.5309; neighbours 4 O at 1.97–2.36 Å
Sb ×2 at 0.5108 0.7475 0.4984; neighbours 6 O at 1.92–2.02 Å
Sb ×2 at 0.2664 0.4971 0.7597; neighbours 6 O at 1.89–2.01 Å
Sb ×2 at 0.2415 0.0053 0.2485; neighbours 6 O at 1.92–2.06 Å
Sb ×2 at 0.0102 0.7452 0.9982; neighbours 6 O at 1.90–2.03 Å
O ×2 at 0.1762 0.7978 0.1408; neighbours 2 Sb at 1.91 Å
O ×2 at 0.9220 0.4816 0.3500; neighbours 2 Sb at 1.95–1.97 Å
O ×2 at 0.9833 0.0181 0.3263; neighbours 3 Sb at 2.01–2.36 Å
O ×2 at 0.8080 0.7915 0.1284; neighbours 3 Sb at 1.97–2.14 Å
O ×2 at 0.7105 0.6948 0.6186; neighbours 2 Sb at 1.92–1.96 Å
O ×2 at 0.7149 0.3204 0.6046; neighbours 3 Sb at 2.01–2.23 Å
O ×2 at 0.6830 0.7833 0.3545; neighbours 3 Sb at 1.97–2.36 Å
+++

[Result]
Reaction energies between solids at 0 K (computed)

4 YN + 3 ZrO2 → 2 Y2O3 + Zr3N4   -198 ± 60 kJ/mol
Rb2S + CaSe → Rb2Se + CaS   -39 ± 14 kJ/mol
2 MgBr2 + ZrCl4 → 2 MgCl2 + ZrBr4   28 ± 8 kJ/mol
4 ScBr3 + 3 ZrSe2 → 2 Sc2Se3 + 3 ZrBr4   174 ± 70 kJ/mol
Li2Te + K2Se → Li2Se + K2Te   -45 ± 17 kJ/mol
3 Ag2S + Ga2O3 → 3 Ag2O + Ga2S3   665 ± 30 kJ/mol
Na2S + SrSe → Na2Se + SrS   -16 ± 14 kJ/mol
3 CdCl2 + 2 LaF3 → 3 CdF2 + 2 LaCl3   365 ± 12 kJ/mol
AlBr3 + LaF3 → AlF3 + LaBr3   -178 ± 6 kJ/mol
2 K3N + 3 SrSe → 3 K2Se + Sr3N2   -391 ± 50 kJ/mol

* * *

2 YN + Gd2O3 ⟶ Y2O3 + 2 GdN   −4 ± 7 kcal/mol
3 Li2Te + Sc2Se3 ⟶ 3 Li2Se + Sc2Te3   10 ± 10 kcal/mol
2 CaSe + HfTe2 ⟶ 2 CaTe + HfSe2   1 ± 5 kcal/mol

* * *

Polymorphs of YN3O14 (±12 kJ/mol)

1) P-1, 244.8 Å³ per formula unit, energy above the lowest 3.9 kJ/mol
   Y: 9 O at 2.32–2.57 Å
   N: 3 O at 1.19–1.32 Å
   O: 0 to 1 N at 1.19–1.32 Å, 0 to 2 Y at 2.32–2.57 Å, 0 to 2 O at 1.21–1.29 Å
2) P-1, 240.1 Å³ per formula unit, energy above the lowest 0.0 kJ/mol
   Y: 9 O at 2.32–2.54 Å
   N: 3 O at 1.19–1.32 Å
   O: 0 to 1 N at 1.19–1.32 Å, 0 to 2 Y at 2.32–2.54 Å, 0 to 2 O at 1.21–1.29 Å

* * *

Polymorphs of YNO4 (±4 kJ/mol)

1) Aem2, 73.0 Å³ per formula unit, energy above the lowest 17.3 kJ/mol; a = 9.722 Å, b = 5.409 Å, c = 5.555 Å
   Y (0.116, 0.750, 0.046): 8 O at 2.21–2.54 Å
   N (0.660, 0.750, 0.912): 3 O at 1.19–1.29 Å
   O (0.000, 0.500, 0.788): 4 Y at 2.21–2.27 Å
   O (0.556, 0.750, 0.026): 1 N at 1.19 Å
   O (0.279, 0.449, 0.843): 1 N at 1.29 Å, 2 Y at 2.53 Å
2) Pcca, 69.2 Å³ per formula unit, energy above the lowest 0.0 kJ/mol; a = 5.438 Å, b = 9.356 Å, c = 5.439 Å
   Y (0.000, 0.380, 0.750): 8 O at 2.19–2.56 Å
   N (0.000, 0.850, 0.750): 3 O at 1.19–1.29 Å
   O (0.000, 0.977, 0.750): 1 N at 1.19 Å
   O (0.142, 0.777, 0.608): 1 N at 1.29 Å, 2 Y at 2.56 Å
   O (0.250, 0.500, 0.490): 4 Y at 2.19–2.26 Å

-----

Relaxed crystal structures (calculated, from a machine-learned potential, ±0.03 eV/atom)

Zr2SO3
Space group Amm2 (No. 38), 12 atoms in the conventional cell
Cell: a = 3.607 Å, b = 3.618 Å, c = 11.434 Å
Zr ×2 at 0.5000 0.0000 0.5270; neighbours 5 O at 2.13–2.30 Å, 4 S at 2.76 Å
Zr ×2 at 0.0000 0.0000 0.8075; neighbours 6 O at 2.09–2.27 Å, 2 S at 2.81 Å
S ×2 at 0.0000 0.5000 0.6192; neighbours 6 Zr at 2.76–2.81 Å
O ×2 at 0.5000 0.5000 0.4283; neighbours 4 Zr at 2.13–2.27 Å
O ×2 at 0.0000 0.5000 0.9015; neighbours 4 Zr at 2.10–2.30 Å
O ×2 at 0.5000 0.0000 0.7159; neighbours 3 Zr at 2.09–2.16 Å
Volume 74.6 Å³ per formula unit, formation energy -3.187 eV/atom

Sb6O13
Space group P2_1 (No. 4), 38 atoms in the conventional cell
Cell: a = 7.302 Å, b = 7.297 Å, c = 10.172 Å, β = 91.21 °
Sb ×2 at 0.2624 0.0331 0.7868; neighbours 4 O at 1.95–2.36 Å
Sb ×2 at 0.0549 0.7694 0.5309; neighbours 4 O at 1.97–2.36 Å
Sb ×2 at 0.5108 0.7475 0.4984; neighbours 6 O at 1.92–2.02 Å
Sb ×2 at 0.2664 0.4971 0.7597; neighbours 6 O at 1.89–2.01 Å
Sb ×2 at 0.2415 0.0053 0.2485; neighbours 6 O at 1.92–2.06 Å
Sb ×2 at 0.0102 0.7452 0.9982; neighbours 6 O at 1.90–2.03 Å
O ×2 at 0.1762 0.7978 0.1408; neighbours 2 Sb at 1.91 Å
O ×2 at 0.9220 0.4816 0.3500; neighbours 2 Sb at 1.95–1.97 Å
O ×2 at 0.9833 0.0181 0.3263; neighbours 3 Sb at 2.01–2.36 Å
O ×2 at 0.8080 0.7915 0.1284; neighbours 3 Sb at 1.97–2.14 Å
O ×2 at 0.7105 0.6948 0.6186; neighbours 2 Sb at 1.92–1.96 Å
O ×2 at 0.7149 0.3204 0.6046; neighbours 3 Sb at 2.01–2.23 Å
O ×2 at 0.6830 0.7833 0.3545; neighbours 3 Sb at 1.97–2.36 Å